Kaspersky Threat Intelligence Services provides the latest and most authoritative cyber security data and analysis enabling Munich Airport to stay ahead of cybercriminals.
Munich Airport is one of the largest in Europe[1]. Therefore, it is important the airport continuously strengthens its security capabilities and profile. In order to be constantly informed about the global threat landscape and the methods and tactics of cybercriminals, Munich Airport relies on Kaspersky's Threat Intelligence[2].
Munich Airport had an annual passenger volume of almost 50 million in 2019. Before COVID-19 impacted air travel, more than 100 airlines operated from Munich flying to 250 destinations in 75 countries every year. Given the size, complexity and critical infrastructure role of a major airport like Munich, maintaining a sophisticated and comprehensive IT security profile is a top priority. Customers, airlines, retailers, airport administrators and numerous other support organizations all rely on live data, and fully functioning IT systems, to keep airport traffic moving smoothly and safely to its destinations.
# Calculated reaction thermochemistry (isolated molecules, 298.15 K, ±0.7 kcal/mol)

reaction: type | reaction enthalpy (kcal/mol) | Gibbs energy of reaction (kcal/mol)
CN(C)c1cncc(C2CC2)c1 + [H][H] -> CCCc1cncc(N(C)C)c1: opening of the three-membered ring with hydrogen | -35.7 | -27.9
CN(C)c1cncc(C2CC2)c1 + O[N+](=O)[O-] -> CN(C)c1cncc(C2CC2)c1[N+](=O)[O-] + O: nitration of the aromatic ring with nitric acid | -23.4 | -21.9
CN(C)c1cncc(C2CC2)c1 + [H][H] -> CC(C)c1cncc(N(C)C)c1: opening of the three-membered ring with hydrogen | -36.7 | -28.9
CN(C)c1cncc(C2CC2)c1 + ClCl -> CN(C)c1cncc(C2(Cl)CC2)c1 + Cl: chlorination of a saturated carbon | -28.2 | -27.5
C#CCCNC(=O)CN + ClCl -> C#CCC(Cl)NC(=O)CN + Cl: chlorination of a saturated carbon | -30.3 | -29.8
C#CCCNC(=O)CN + C -> C#C + CCCNC(=O)CN: exchange of groups with methane | 7.8 | 7.6
C#CCCNC(=O)CN + [H][H] -> C=CCCNC(=O)CN: hydrogenation of the C#C bond to C=C | -39.6 | -30.8
C#CCCNC(=O)CN + ClCl -> C#CC(Cl)CNC(=O)CN + Cl: chlorination of a saturated carbon | -27.0 | -26.4
CCN1CCOC([N+](=O)[O-])C1 + 3 [H][H] -> CCN1CCOC(N)C1 + 2 O: reduction of the nitro group with hydrogen | -109.1 | -105.8
CCN1CCOC([N+](=O)[O-])C1 + C -> CC + CN1CCOC([N+](=O)[O-])C1: exchange of groups with methane | 3.8 | 3.1
CCN1CCOC([N+](=O)[O-])C1 + ClCl -> O=[N+]([O-])C1CN(CCCl)CCO1 + Cl: chlorination of a saturated carbon | -26.6 | -25.7
O=Cc1ccc(C2CC2)nc1 + ClCl -> O=Cc1cnc(C2CC2)cc1Cl + Cl: chlorination of the aromatic ring | -25.4 | -25.0
O=Cc1ccc(C2CC2)nc1 + [H][H] -> CC(C)c1ccc(C=O)cn1: opening of the three-membered ring with hydrogen | -35.2 | -27.4
O=Cc1ccc(C2CC2)nc1 + OO -> O=C(O)c1ccc(C2CC2)nc1 + O: oxidation of the C(=O)-H group with hydrogen peroxide | -87.2 | -85.8
O=Cc1ccc(C2CC2)nc1 + [H][H] -> CCCc1ccc(C=O)cn1: opening of the three-membered ring with hydrogen | -33.8 | -26.2
CNC(=O)CBr + C -> CBr + CNC(C)=O: exchange of groups with methane | 2.7 | 0.8
CNC(=O)CBr + O -> CN + O=C(O)CBr: hydrolysis of the C(=O)-N bond | 10.5 | 10.0
CNC(=O)CBr + C -> CCBr + CNC=O: exchange of groups with methane | 6.9 | 5.0
CNC(=O)CBr + Cl -> CNC(=O)CCl + Br: exchange of bromine for chlorine | 1.9 | 1.9
O=C(O)C1CCCC(OP(=O)(O)O)C1 + ClCl -> O=C(O)C1CCC(Cl)C(OP(=O)(O)O)C1 + Cl: chlorination of a saturated carbon | -29.4 | -28.6
O=C(O)C1CCCC(OP(=O)(O)O)C1 + C -> CC1CCCC(OP(=O)(O)O)C1 + O=CO: exchange of groups with methane | 8.6 | 6.4
O=C(O)C1CCCC(OP(=O)(O)O)C1 + O -> O=C(O)C1CCCC(O)C1 + O=P(O)(O)O: hydrolysis of the phosphate | 3.8 | 2.4
O=C(O)C1CCCC(OP(=O)(O)O)C1 -> O=P(O)(O)OC1CCCCC1 + O=C=O: loss of carbon dioxide | -5.5 | -16.5
C=Cc1ccc(CC(=O)O)cc1 -> C=Cc1ccc(C)cc1 + O=C=O: loss of carbon dioxide | -8.2 | -19.4
C=Cc1ccc(CC(=O)O)cc1 + C=CC=C -> O=C(O)Cc1ccc(C2CC=CCC2)cc1: Diels-Alder reaction with 1,3-butadiene | -37.5 | -22.4
C=Cc1ccc(CC(=O)O)cc1 + O[N+](=O)[O-] -> C=Cc1ccc(CC(=O)O)cc1[N+](=O)[O-] + O: nitration of the aromatic ring with nitric acid | -26.4 | -24.7
C=Cc1ccc(CC(=O)O)cc1 + ClCl -> C=Cc1ccc(CC(=O)O)c(Cl)c1 + Cl: chlorination of the aromatic ring | -30.0 | -29.2
CS(=O)(=O)c1ccncc1C(F)(F)F + O[N+](=O)[O-] -> CS(=O)(=O)c1c([N+](=O)[O-])cncc1C(F)(F)F + O: nitration of the aromatic ring with nitric acid | -17.9 | -16.0
CS(=O)(=O)c1ccncc1C(F)(F)F + C -> Cc1cnccc1S(C)(=O)=O + FC(F)F: exchange of groups with methane | -2.1 | -4.4
CS(=O)(=O)c1ccncc1C(F)(F)F + ClCl -> CS(=O)(=O)c1ccnc(Cl)c1C(F)(F)F + Cl: chlorination of the aromatic ring | -23.1 | -22.3
Munich Airport relies on Kaspersky Threat Intelligence Services
In 2018, discussions began between Marc Lindike, Head of the Cyber Defense and Information Security Hub at Munich Airport, and Kaspersky’s German team to identify the cybersecurity services that could help bolster the airport’s defenses. As a result, a trial of key components from Kaspersky’s Threat Intelligence portfolio[3] began, enabling Marc Lindike and his team to fully assess performance, suitability, and cost effectiveness – they are still in use to this day.
Advanced Persistent Threat (APT) Intelligence Reporting delivers exclusive, proactive access to Kaspersky’s current investigations and insights, revealing the methods, tactics and tools used by cybercriminals. Kaspersky’s reports detail how each attack works, where they originate and what kind of infrastructure is likely to be targeted. Indicators of Compromise – pieces of forensic data unearthed by Kaspersky experts – provide Munich Airport with direct actionable intelligence that enables them to strengthen their firewalls and other intrusion detection systems.
[a table of results, not part of this text]
____________
# Reaction thermochemistry (computed, isolated molecules, 298.15 K, from a machine-learned potential, ±0.03 eV)

reaction	type	ΔH (eV)
OCc1csc(F)n1 + chlorine (ClCl) ⇌ OC(Cl)c1csc(F)n1 + hydrogen chloride (Cl)	chlorination of a saturated carbon	-1.402
OCc1csc(F)n1 + nitric acid (O[N+](=O)[O-]) ⇌ O=[N+]([O-])c1sc(F)nc1CO + water (O)	nitration of the aromatic ring with nitric acid	-1.017
OCc1csc(F)n1 ⇌ O=Cc1csc(F)n1 + hydrogen ([H][H])	loss of hydrogen from the alcohol	0.724
OCc1csc(F)n1 + chlorine (ClCl) ⇌ OCc1nc(F)sc1Cl + hydrogen chloride (Cl)	chlorination of the aromatic ring	-1.043
OCc1csc(F)n1 + methane (C) ⇌ methanol (CO) + Cc1csc(F)n1	exchange of groups with methane	0.191
N=C(Cc1ccc([N+](=O)[O-])cc1)B(O)O + 3 hydrogen ([H][H]) ⇌ N=C(Cc1ccc(N)cc1)B(O)O + 2 water (O)	reduction of the nitro group with hydrogen	-4.797
N=C(Cc1ccc([N+](=O)[O-])cc1)B(O)O + methane (C) ⇌ CCc1ccc([N+](=O)[O-])cc1 + N=CB(O)O	exchange of groups with methane	0.319
N=C(Cc1ccc([N+](=O)[O-])cc1)B(O)O + chlorine (ClCl) ⇌ N=C(Cc1ccc([N+](=O)[O-])cc1Cl)B(O)O + hydrogen chloride (Cl)	chlorination of the aromatic ring	-1.147
N=C(Cc1ccc([N+](=O)[O-])cc1)B(O)O + hydrogen ([H][H]) ⇌ NC(Cc1ccc([N+](=O)[O-])cc1)B(O)O	hydrogenation of the C=N bond	-0.965
N=C(Cc1ccc([N+](=O)[O-])cc1)B(O)O + nitric acid (O[N+](=O)[O-]) ⇌ N=C(Cc1ccc([N+](=O)[O-])cc1[N+](=O)[O-])B(O)O + water (O)	nitration of the aromatic ring with nitric acid	-1.114
N=C(Cc1ccc([N+](=O)[O-])cc1)B(O)O + chlorine (ClCl) ⇌ N=C(Cc1ccc([N+](=O)[O-])c(Cl)c1)B(O)O + hydrogen chloride (Cl)	chlorination of the aromatic ring	-0.962
N=C(Cc1ccc([N+](=O)[O-])cc1)B(O)O + nitric acid (O[N+](=O)[O-]) ⇌ N=C(Cc1ccc([N+](=O)[O-])c([N+](=O)[O-])c1)B(O)O + water (O)	nitration of the aromatic ring with nitric acid	-0.831
N=C(Cc1ccc([N+](=O)[O-])cc1)B(O)O + chlorine (ClCl) ⇌ N=C(B(O)O)C(Cl)c1ccc([N+](=O)[O-])cc1 + hydrogen chloride (Cl)	chlorination of a saturated carbon	-1.116
____________
Marc Lindike and his team also trialed and purchased Kaspersky Threat Lookup[4], enabling real-time searches of huge volumes of data, collected, categorized, and analyzed by Kaspersky, providing global visibility on threats and their interconnections. Here, the user can upload suspicious files or objects for analysis and receive all relevant information about the items that Kaspersky has captured over the decades.
Finally, Munich Airport subscribed to a range of Kaspersky Threat Data Feeds[5], providing live updates every 10 minutes, 24/7, on the latest, emerging malware threats and other suspicious activity.
"These analyses and continuous reports on the tactics and tools used in cyberespionage campaigns are masterminded by Kaspersky's globally recognized Global Research and Analysis Team (GReAT)," explains Christian Milde, General Manager Central Europe at Kaspersky. "Our GreAT experts are among the most skilled, experienced and successful APT hunters in the industry, providing immediate alerts on changes they detect in tactics used by cybercriminal organizations."
Marc Lindike, Head of the Cyber Defense and Information Security Hub at Munich Airport says: “Kaspersky Threat Intelligence Services plays a very important role in helping us protect everyone working here at Munich Airport against cyberattacks. It helps us get a much more complete picture of the worldwide threat landscape and how Munich Airport might be affected. The Threat Intelligence Portal provides easy and comfortable access to Threat Data Feeds, APT reports and the Threat Lookup service, as well as a helpful API (Application Program Interface) and tools to implement automated data processing into our existing security solutions.”
The full case study with Munich Airport is available at https://media.kaspersky.com/en/business-security/case-studies/TI_Marketing_Case_Study_Munich_Airport_Customer_0621_EN_GLB.pdf
Useful Links:
- Case study with Munich Airport: https://media.kaspersky.com/en/business-security/case-studies/TI_Marketing_Case_Study_Munich_Airport_Customer_0621_EN_GLB.pdf
- Kaspersky Threat Intelligence: https://www.kaspersky.com/enterprise-security/threat-intelligence